Classics you've missed

Depends on the album or the collection.
I mean, I have (well sold the physical boxset and have MP3s) the WHEELS OF CONFUSION box, and that's more than enough Ozzy era Sabbath you need.

The best straight through FULL LENGTH Sabbath's are Tony Martin or Ian Gillan albums anyhow. Oh and that short guy who's name I cant recall. LOL

Blasphemy! The first six Sabbath albums are all damn near perfect in my book. Heaven and Hell is too, but the other Dio albums I felt were inconsistent. I'm trying to get some of the Martin and Gillan albums.
I think "classics" are in the eye of the beholder so to say. There are lots of bands that have that classic album that is a must but it is not always the best in my case. For example...people say Demon "Night of the Demon" is thier classic essential album....I say "taking the world by storm". I never like the whole idea behind...this is an album you HAVE to hear.

I get your point, but there are some universally hailed classics...the ones that get on EVERY top 10 list, inducted into Decibel Hall of Fame, the ones where bands make a killing playing that album and only that album live, etc....your Rust in Peaces, Left Hand Paths, and Reign in Bloods. For example, I would not consider any non-Ozzy/Dio Sabbath albums to fit that criteria, although they are very good records.
I get your point, but there are some universally hailed classics...the ones that get on EVERY top 10 list, inducted into Decibel Hall of Fame, the ones where bands make a killing playing that album and only that album live, etc....your Rust in Peaces, Left Hand Paths, and Reign in Bloods. For example, I would not consider any non-Ozzy/Dio Sabbath albums to fit that criteria, although they are very good records.

Eh, its in the eye of the beholder.

I mean, for me personally, I would take South of Heaven over RIB ANY day of the week.

I also think as a full album, Motorhead's Another PErfect Day is one of their top 5 greatest albums, where many critics (IE - your Decibel, or whatever crap hipster rag) would say it was a failure because it had some wimp from Thin Lizzy play on it instead of Eddie Clarke.
Well, with Sabbath, honestly, you can really be ok with one of the zillion collections out there. I mean, I have a lot of the studio albums, but many of them end up getting traded a long the way, as they aren't necessities.

Though I guess I know most of the material like the back of my hand.

A few years ago I decided to give them another chance and got "Paranoid." I listened to it one and a half times. It felt like a thousand! I'll be happy if I never hear that band again.
I'v heard songs here and there, but I have yet to really listen to Angra. I also have only listened to maybe a couple of Stratovarius albums. Another one for me would be Bathory.

Anyone who hasn't gotten into Bathory is really missing out. Don't worry about Angra, Stratovarius or anyone else until you have "Blood Fire Death" and "Twilight of the Gods."
I can't say I really care one way or another.
I have tried Angra on two separate ocassions. Just didn't do anything for me.
One was "Fireworks" which Bob always tells me isn't one of their best.

Though in 2013 I can't say I have a burning desire to try to reconnect with a power metal band from the 90s I may not be terribly familiar with.
I would rather go to the 70s!!!!
Stratovarius is a remarkably important band for me -- they were the reason I attended my first ProgPower, which was my very first Metal show. But I quickly grew out of them. Not a bad band by any means, just not for me.

[To do]
One line below contains "71.6". Quote it in full.

[Input]
'''
Bond strengths (computed, isolated molecules, 298.15 K, some bonds left out, from a machine-learned potential, ±0.5 kcal/mol)

**C#CCC(=O)c1cccc(S)c1**

bond	radicals formed	bond dissociation enthalpy (kcal/mol)
C-H	[C]#CCC(=O)c1cccc(S)c1 + [H]	133.7
C-C	[C]#C + [CH2]C(=O)c1cccc(S)c1	117.7
C-H	C#CCC(=O)c1cc[c]c(S)c1 + [H]	113.2
C-H	C#CCC(=O)c1c[c]cc(S)c1 + [H]	113.0
C-H	C#CCC(=O)c1[c]ccc(S)c1 + [H]	112.9
C-H	C#CCC(=O)c1[c]c(S)ccc1 + [H]	112.2
C-C	C#CC[C]=O + Sc1c[c]ccc1	98.6
C-S	C#CCC(=O)c1c[c]ccc1 + [SH]	87.8
C-H	C#C[CH]C(=O)c1cccc(S)c1 + [H]	85.6
S-H	C#CCC(=O)c1cccc([S])c1 + [H]	81.0
C-C	C#C[CH2] + O=[C]c1cccc(S)c1	71.6

**C=CC(C)CCO**

bond	radicals formed	bond dissociation enthalpy (kcal/mol)
C-H	[CH]=CC(C)CCO + [H]	111.1
C-H	C=[C]C(C)CCO + [H]	108.0
O-H	C=CC(C)CC[O] + [H]	104.9
C-H	[CH2]C(C=C)CCO + [H]	102.1
C-H	C=CC(C)[CH]CO + [H]	99.6
C-C	[CH]=C + C[CH]CCO	99.4
C-H	C=CC(C)C[CH]O + [H]	95.3
C-O	[CH2]CC(C)C=C + [OH]	94.4
C-C	[CH2]C(C)C=C + [CH2]O	87.3
C-H	C=C[C](C)CCO + [H]	84.0
C-C	C=C[CH]CCO + [CH3]	75.6
C-C	C=C[CH]C + [CH2]CO	74.3

**ONC1CCCCC1Cl**

bond	radicals formed	bond dissociation enthalpy (kcal/mol)
C-H	ONC1CCC[CH]C1Cl + [H]	100.1
C-H	ONC1[CH]CCCC1Cl + [H]	99.8
C-H	ONC1CC[CH]CC1Cl + [H]	99.4
C-H	ONC1C[CH]CCC1Cl + [H]	99.3
C-H	ONC1CCCC[C]1Cl + [H]	97.9
C-H	ON[C]1CCCCC1Cl + [H]	92.0
C-Cl	ONC1[CH]CCCC1 + [Cl]	87.4
N-H	O[N]C1CCCCC1Cl + [H]	83.2
O-H	[O]NC1CCCCC1Cl + [H]	75.9
C-N	[NH]O + ClC1[CH]CCCC1	70.5
N-O	[OH] + [NH]C1CCCCC1Cl	64.1

**COCC(O)=CC(C)=O**

bond	radicals formed	bond dissociation enthalpy (kcal/mol)
C-O	COC[C]=CC(C)=O + [OH]	120.4
C-H	COCC(O)=[C]C(C)=O + [H]	117.5
C-C	[CH]=C(O)COC + C[C]=O	109.5
C-H	[CH2]OCC(O)=CC(C)=O + [H]	96.9
C-H	[CH2]C(=O)C=C(O)COC + [H]	96.0
O-H	COCC([O])=CC(C)=O + [H]	95.1
C-C	COCC(O)=C[C]=O + [CH3]	89.1
C-O	[CH3] + CC(=O)C=C(O)C[O]	83.9
C-H	CO[CH]C(O)=CC(C)=O + [H]	83.6
C-O	C[O] + [CH2]C(O)=CC(C)=O	73.0
'''

[Result]
C-C	C#C[CH2] + O=[C]c1cccc(S)c1	71.6